Data:
<<<
Tautomeric equilibria, computed (gas phase, 298.15 K, ±1.7 to 4 kJ/mol)

tautomer A	tautomer B	ΔH (A to B) (kJ/mol)	ΔG (A to B) (kJ/mol)
Cc1ccc(C(N=c2nc[nH]s2)C(F)F)cc1C(=O)OC(=N)O	Cc1ccc(C(Nc2ncns2)C(F)F)cc1C(=O)OC(N)=O	-145.5	-145.9
Cc1ccc(C(N=c2nc[nH]s2)C(F)F)cc1C(=O)OC(N)=O	Cc1ccc(C(Nc2ncns2)C(F)F)cc1C(=O)OC(N)=O	-75.7	-75.1
Cc1ccc(C(N=c2[nH]cns2)C(F)F)cc1C(=O)OC(=N)O	Cc1ccc(C(Nc2ncns2)C(F)F)cc1C(=O)OC(N)=O	-102.3	-104.1
Cc1ccc(C(Nc2ncns2)C(F)F)cc1C(=O)OC(=N)O	Cc1ccc(C(Nc2ncns2)C(F)F)cc1C(=O)OC(N)=O	-66.9	-70.3
Cc1ccc(CC=NCOc2nnsn2)c(C)c1	Cc1ccc(C=CNCOc2nnsn2)c(C)c1	-8.8	-7.6
C=c1ccc(=CNO)[nH]1	Cc1ccc(C=NO)[nH]1	-129.9	-129.6
Cc1ccc(CN=O)[nH]1	Cc1ccc(C=NO)[nH]1	-90.0	-85.6
CC1C=CC(=C=NO)C(=S)C1	Cc1ccc(C=NO)c(S)c1	-195.8	-196.3
CC1=CC(=S)C(=CNO)C=C1	Cc1ccc(C=NO)c(S)c1	-53.0	-56.1
C=C1C=CC(C=NO)C(S)=C1	Cc1ccc(C=NO)c(S)c1	-120.4	-120.9
CC1=CC(=S)C(C=NO)C=C1	Cc1ccc(C=NO)c(S)c1	-113.2	-115.0
Cc1ccc(CN=O)cc1Cc1ccns1	Cc1ccc(C=NO)cc1Cc1ccns1	-77.0	-75.5
C=c1ccc(=CNO)cc1Cc1ccns1	Cc1ccc(C=NO)cc1Cc1ccns1	-138.0	-138.5
Cc1ccc(COC(OC(O)=C(O)c2ncon2)S(N)(=O)=O)cc1	Cc1ccc(COC(OC(=O)C(O)c2ncon2)S(N)(=O)=O)cc1	-72.9	-77.6
Cc1ccc(COC(OC(=O)C(=O)C2N=CON2)S(N)(=O)=O)cc1	Cc1ccc(COC(OC(=O)C(O)c2ncon2)S(N)(=O)=O)cc1	-106.7	-107.3
Cc1ccc(COC(OC(=O)C(O)=C2N=CON2)S(N)(=O)=O)cc1	Cc1ccc(COC(OC(=O)C(O)c2ncon2)S(N)(=O)=O)cc1	-84.8	-86.4
Cc1ccc(COC(OC(O)C(=O)c2ncon2)S(N)(=O)=O)cc1	Cc1ccc(COC(OC(=O)C(O)c2ncon2)S(N)(=O)=O)cc1	-67.8	-67.5
Cc1ccc(CC2=NC=NC2=C(O)O)c(C(=O)O)c1C=NO	Cc1ccc(Cc2[nH]cnc2C(=O)O)c(C(=O)O)c1C=NO	-121.1	-121.0
Cc1ccc(Cc2nc[nH]c2C(=O)O)c(C(=O)O)c1C=NO	Cc1ccc(Cc2[nH]cnc2C(=O)O)c(C(=O)O)c1C=NO	-23.2	-23.5
Cc1ccc(CC2=NC=NC2C(=O)O)c(C(=O)O)c1CN=O	Cc1ccc(Cc2[nH]cnc2C(=O)O)c(C(=O)O)c1C=NO	-175.0	-171.3
Cc1ccc(Cc2[nH]cnc2C(=O)O)c(C(=O)O)c1CN=O	Cc1ccc(Cc2[nH]cnc2C(=O)O)c(C(=O)O)c1C=NO	-71.7	-72.0
CC1=C(Cl)C([N+](=O)[O-])C(=NC(O)=CN=Cc2ccncc2)C=C1	Cc1ccc(NC(=O)CN=Cc2ccncc2)c([N+](=O)[O-])c1Cl	-156.3	-152.9
CC1=C(Cl)C(=[N+]([O-])O)C(=NC(=O)CN=Cc2ccncc2)C=C1	Cc1ccc(NC(=O)CN=Cc2ccncc2)c([N+](=O)[O-])c1Cl	-176.0	-177.8
Cc1ccc(NC(O)=CN=Cc2ccncc2)c([N+](=O)[O-])c1Cl	Cc1ccc(NC(=O)CN=Cc2ccncc2)c([N+](=O)[O-])c1Cl	-66.0	-66.1
Cc1ccc(N=C(O)C=NC=C2C=CNC=C2)c([N+](=O)[O-])c1Cl	Cc1ccc(NC(=O)CN=Cc2ccncc2)c([N+](=O)[O-])c1Cl	-106.4	-105.2
Cc1ccc(=NN)[nH]c1	Cc1ccc(NN)nc1	-38.7	-37.8
Cc1ccc(NO)cc1N=c1cccc(S(C)(=O)=O)[nH]1	Cc1ccc(NO)cc1Nc1cccc(S(C)(=O)=O)n1	-54.0	-51.8
Cc1ccc(=NO)[nH]c1	Cc1ccc(NO)nc1	-15.5	-17.5

-----

# Computed effects of one substituent (isolated molecules, 298.15 K, ±0.5 kcal/mol)

## Bond dissociation enthalpy

substituent,molecule,product,bond dissociation enthalpy (kcal/mol)
nitro,C=Cc1c[nH]c2cc([N+](=O)[O-])ccc12,C=CC1=C[N]c2cc([N+](=O)[O-])ccc21 + [H],87.8
ethyl,C=Cc1c[nH]c2cc(CC)ccc12,C=CC1=C[N]c2cc(CC)ccc21 + [H],85.5
cyclopropyl,C=Cc1c[nH]c2cc(C3CC3)ccc12,C=CC1=C[N]c2cc(C3CC3)ccc21 + [H],84.8
formyl,C=Cc1c[nH]c2cc(C=O)ccc12,C=CC1=C[N]c2cc(C=O)ccc21 + [H],86.9
hydroxymethyl,C=Cc1c[nH]c2cc(CO)ccc12,C=CC1=C[N]c2cc(CO)ccc21 + [H],86.5
bromo,C=Cc1c[nH]c2cc(Br)ccc12,C=CC1=C[N]c2cc(Br)ccc21 + [H],86.1
hydroxy,C=Cc1c[nH]c2cc(O)ccc12,C=CC1=C[N]c2cc(O)ccc21 + [H],84.5
amino,C=Cc1c[nH]c2cc(N)ccc12,C=CC1=C[N]c2cc(N)ccc21 + [H],83.1
acetoxy,C=Cc1c[nH]c2cc(OC(C)=O)ccc12,C=CC1=C[N]c2cc(OC(C)=O)ccc21 + [H],85.9
aminomethyl,C=Cc1c[nH]c2cc(CN)ccc12,C=CC1=C[N]c2cc(CN)ccc21 + [H],85.9
methyl,C=Cc1c[nH]c2cc(C)ccc12,C=CC1=C[N]c2cc(C)ccc21 + [H],85.5
isopropyl,C=Cc1c[nH]c2cc(C(C)C)ccc12,C=CC1=C[N]c2cc(C(C)C)ccc21 + [H],85.5
>>>

Task:
Write out the material further up again, unchanged.

Answer:
Tautomeric equilibria, computed (gas phase, 298.15 K, ±1.7 to 4 kJ/mol)

tautomer A	tautomer B	ΔH (A to B) (kJ/mol)	ΔG (A to B) (kJ/mol)
Cc1ccc(C(N=c2nc[nH]s2)C(F)F)cc1C(=O)OC(=N)O	Cc1ccc(C(Nc2ncns2)C(F)F)cc1C(=O)OC(N)=O	-145.5	-145.9
Cc1ccc(C(N=c2nc[nH]s2)C(F)F)cc1C(=O)OC(N)=O	Cc1ccc(C(Nc2ncns2)C(F)F)cc1C(=O)OC(N)=O	-75.7	-75.1
Cc1ccc(C(N=c2[nH]cns2)C(F)F)cc1C(=O)OC(=N)O	Cc1ccc(C(Nc2ncns2)C(F)F)cc1C(=O)OC(N)=O	-102.3	-104.1
Cc1ccc(C(Nc2ncns2)C(F)F)cc1C(=O)OC(=N)O	Cc1ccc(C(Nc2ncns2)C(F)F)cc1C(=O)OC(N)=O	-66.9	-70.3
Cc1ccc(CC=NCOc2nnsn2)c(C)c1	Cc1ccc(C=CNCOc2nnsn2)c(C)c1	-8.8	-7.6
C=c1ccc(=CNO)[nH]1	Cc1ccc(C=NO)[nH]1	-129.9	-129.6
Cc1ccc(CN=O)[nH]1	Cc1ccc(C=NO)[nH]1	-90.0	-85.6
CC1C=CC(=C=NO)C(=S)C1	Cc1ccc(C=NO)c(S)c1	-195.8	-196.3
CC1=CC(=S)C(=CNO)C=C1	Cc1ccc(C=NO)c(S)c1	-53.0	-56.1
C=C1C=CC(C=NO)C(S)=C1	Cc1ccc(C=NO)c(S)c1	-120.4	-120.9
CC1=CC(=S)C(C=NO)C=C1	Cc1ccc(C=NO)c(S)c1	-113.2	-115.0
Cc1ccc(CN=O)cc1Cc1ccns1	Cc1ccc(C=NO)cc1Cc1ccns1	-77.0	-75.5
C=c1ccc(=CNO)cc1Cc1ccns1	Cc1ccc(C=NO)cc1Cc1ccns1	-138.0	-138.5
Cc1ccc(COC(OC(O)=C(O)c2ncon2)S(N)(=O)=O)cc1	Cc1ccc(COC(OC(=O)C(O)c2ncon2)S(N)(=O)=O)cc1	-72.9	-77.6
Cc1ccc(COC(OC(=O)C(=O)C2N=CON2)S(N)(=O)=O)cc1	Cc1ccc(COC(OC(=O)C(O)c2ncon2)S(N)(=O)=O)cc1	-106.7	-107.3
Cc1ccc(COC(OC(=O)C(O)=C2N=CON2)S(N)(=O)=O)cc1	Cc1ccc(COC(OC(=O)C(O)c2ncon2)S(N)(=O)=O)cc1	-84.8	-86.4
Cc1ccc(COC(OC(O)C(=O)c2ncon2)S(N)(=O)=O)cc1	Cc1ccc(COC(OC(=O)C(O)c2ncon2)S(N)(=O)=O)cc1	-67.8	-67.5
Cc1ccc(CC2=NC=NC2=C(O)O)c(C(=O)O)c1C=NO	Cc1ccc(Cc2[nH]cnc2C(=O)O)c(C(=O)O)c1C=NO	-121.1	-121.0
Cc1ccc(Cc2nc[nH]c2C(=O)O)c(C(=O)O)c1C=NO	Cc1ccc(Cc2[nH]cnc2C(=O)O)c(C(=O)O)c1C=NO	-23.2	-23.5
Cc1ccc(CC2=NC=NC2C(=O)O)c(C(=O)O)c1CN=O	Cc1ccc(Cc2[nH]cnc2C(=O)O)c(C(=O)O)c1C=NO	-175.0	-171.3
Cc1ccc(Cc2[nH]cnc2C(=O)O)c(C(=O)O)c1CN=O	Cc1ccc(Cc2[nH]cnc2C(=O)O)c(C(=O)O)c1C=NO	-71.7	-72.0
CC1=C(Cl)C([N+](=O)[O-])C(=NC(O)=CN=Cc2ccncc2)C=C1	Cc1ccc(NC(=O)CN=Cc2ccncc2)c([N+](=O)[O-])c1Cl	-156.3	-152.9
CC1=C(Cl)C(=[N+]([O-])O)C(=NC(=O)CN=Cc2ccncc2)C=C1	Cc1ccc(NC(=O)CN=Cc2ccncc2)c([N+](=O)[O-])c1Cl	-176.0	-177.8
Cc1ccc(NC(O)=CN=Cc2ccncc2)c([N+](=O)[O-])c1Cl	Cc1ccc(NC(=O)CN=Cc2ccncc2)c([N+](=O)[O-])c1Cl	-66.0	-66.1
Cc1ccc(N=C(O)C=NC=C2C=CNC=C2)c([N+](=O)[O-])c1Cl	Cc1ccc(NC(=O)CN=Cc2ccncc2)c([N+](=O)[O-])c1Cl	-106.4	-105.2
Cc1ccc(=NN)[nH]c1	Cc1ccc(NN)nc1	-38.7	-37.8
Cc1ccc(NO)cc1N=c1cccc(S(C)(=O)=O)[nH]1	Cc1ccc(NO)cc1Nc1cccc(S(C)(=O)=O)n1	-54.0	-51.8
Cc1ccc(=NO)[nH]c1	Cc1ccc(NO)nc1	-15.5	-17.5

-----

# Computed effects of one substituent (isolated molecules, 298.15 K, ±0.5 kcal/mol)

## Bond dissociation enthalpy

substituent,molecule,product,bond dissociation enthalpy (kcal/mol)
nitro,C=Cc1c[nH]c2cc([N+](=O)[O-])ccc12,C=CC1=C[N]c2cc([N+](=O)[O-])ccc21 + [H],87.8
ethyl,C=Cc1c[nH]c2cc(CC)ccc12,C=CC1=C[N]c2cc(CC)ccc21 + [H],85.5
cyclopropyl,C=Cc1c[nH]c2cc(C3CC3)ccc12,C=CC1=C[N]c2cc(C3CC3)ccc21 + [H],84.8
formyl,C=Cc1c[nH]c2cc(C=O)ccc12,C=CC1=C[N]c2cc(C=O)ccc21 + [H],86.9
hydroxymethyl,C=Cc1c[nH]c2cc(CO)ccc12,C=CC1=C[N]c2cc(CO)ccc21 + [H],86.5
bromo,C=Cc1c[nH]c2cc(Br)ccc12,C=CC1=C[N]c2cc(Br)ccc21 + [H],86.1
hydroxy,C=Cc1c[nH]c2cc(O)ccc12,C=CC1=C[N]c2cc(O)ccc21 + [H],84.5
amino,C=Cc1c[nH]c2cc(N)ccc12,C=CC1=C[N]c2cc(N)ccc21 + [H],83.1
acetoxy,C=Cc1c[nH]c2cc(OC(C)=O)ccc12,C=CC1=C[N]c2cc(OC(C)=O)ccc21 + [H],85.9
aminomethyl,C=Cc1c[nH]c2cc(CN)ccc12,C=CC1=C[N]c2cc(CN)ccc21 + [H],85.9
methyl,C=Cc1c[nH]c2cc(C)ccc12,C=CC1=C[N]c2cc(C)ccc21 + [H],85.5
isopropyl,C=Cc1c[nH]c2cc(C(C)C)ccc12,C=CC1=C[N]c2cc(C(C)C)ccc21 + [H],85.5

Thursday 11 February 2016




The saga continues as we bridge the gap between the Age of Rassilon and the early days of the Doctor....


And so, Rassilon retreats to the Dark Tower in the Death Zone under mysterious circumstances. His Relics continue to be revered throughout the course of Time Lord history but their titles and meanings, oftentimes, become obscure and misunderstood. Still, he is respected as Gallifrey's Greatest Hero.

A great amount of time seems to pass between Rassilon's internment and the birth of the Doctor. Interestingly enough, we're not entirely sure how much. In The Three Doctors, our favorite Time Lord meets Omega for the first time. The Stellar Engineer speaks of the accident that banished him to the Black Hole and seems to be claiming that it only took place a few thousand years ago. But then we get that famous speech by the Sixth Doctor in Trial of a Time Lord: "Ten million years of absolute power, that's what it takes to be really corrupt!". Is this how long it's been since Rassilon set up Time Lord society and we now see the Doctor? It certainly seems to contradict Omega's claims in a pretty blatant way. But it gets even worse when Rassilon, himself, gets all grumpy in The End of Time - Part 2 and claims that the Time Lords have a "billion years of history riding on their backs".

Can we make any sense of this? Well, I've certainly tried. Omega has lost sense of time while trapped in the Black Hole (or, perhaps, time flows differently) so he thinks it's only been a few millenia since his accident. Rassilon is referring to the absolute earliest days of Gallifrey when his people first started messing around with the Untempered Schism. So our most accurate appraisal of how long the Time Lords have properly been around goes to 'Ole Sixie and his Trial of a Time Lord speech (it deserves to win - it's such a good monologue!).

Of course, if we want to get an accurate idea of how long it's been between the end of Rassilon and the beginning of the Doctor - we need to knock a few thousand years off from that number. Let's say Rassilon's Reign lasted a good 5 000 years or so (he seemed to have the ability to artificially extend his life that long). And the Doctor's been around for near a thousand years before he delivers the speech. So it's been about 9 995 000 years between the two great Time Lord Heroes. Give or take.


Before we actually get to the Time of the Doctor (see what I did there?!) we should probably talk about what may have happened before he arrived on the scene. The foundations Rassilon laid down all those many years ago appear to have stayed, more or less, the same since his departure. If anything changed, the Time Lords probably became even more bureaucratic as time passed.

Ten million years of being steeped in tradition is bound to have some consequences. Some segments of the population are going to get tired of things always being the same and are bound to rebel a bit. We know of, at least, two different movements that rose up against Time Lord society. Or, quite possibly, it's the same movement but one of the characters who discussed them was played by an actor with a very strong accent! Let's assume it's two different societies, though, and not an issue of pronunciation.

These two groups were Gallifreyans (some even appear to be actual Time Lords) that renounced the Principles of Rassilon and wanted to do things their way. The more passive of the two were the Shobogans. They simply left the Citadel and went out to live in the wasteland beyond. They brought no technology with them. They hunted and lived off the land. They even wore furs. It was a completely primitive existence. They usually lived in tribes although some led a hermit's existence.

The second group seemed a bit more violent. They were called the Sheboogans. They remained in the Citadel and committed acts of vandalism. We don't know much more about them. They may have still posed as healthy members of society and vandalized in secret. Or they may have found a place in the Panipticon to hide where the Chancellory Guard couldn't find them and enjoyed their lifestyle full-time.

Stealing a TARDIS and going out into the Universe does not seem to be something renegade Time Lords do until sometime after the Doctor is born. Before that, if you wanted to reject Time Lord society, you became either a Shobogan or a Sheboogan. One of those Shobogans, of course, would eke out an existence by himself and eventually became a mentor to the Doctor in his youth. Chances are he made that choice some time before the Doctor existed.


And so, nearly 10 million years after Rassilon leaves the Political Arena, a young Gallifreyan is born who will have as profound an impact on Time Lord Society as he did. Possibly more...

When, exactly, this Time Lord starts referring to himself as "the Doctor" - we can't say for sure. No doubt, it was fairly early on in his life. The Time Lords never seem to refer to him by any other name (there is a nickname - we'll get to that later).

Like all Gallifreyan youth, the Doctor is led to the Untempered Schism at the age of 8. It doesn't go well for him. He chooses to run away when he sees it. Perhaps there's an acceptable level of cowardice that a child can show at the ritual but he seems to have exceeded it. He still wishes to become a Time Lord but it doesn't seem likely he will be accepted into the Academy. It's suggested to him that he pursue a millitairy career, instead. It's at this point that the Doctor discovers a barn that is somewhere near the school he's studying at (it's just a normal school for Gallifreyan youth - not the Time Lord Academy)  that he likes to stay in at night. Apparently, he goes there to cry himself to sleep and not be heard by the other students in the dormitory he stays in. On one of the nights that he's sleeping there - Clara travels back in time to meet him and accidentally gives him a scare. Implanting in him the idea of "hiders" -  a creature he will try to actually prove the existence of many years later. She also offers him a bit of encouragement and warns him of a time in his future where he could, potentially, make the worst choice of his lives.

Somehow, the Doctor does still make it into the Academy. His studies as a Time Lord begin. He quickly gets a nickname: "Theta Sigma" - or "Thete", for short. He befriends two other students who will come back to haunt him in his future as a renegade. These two Time Lords will come to be known as the Master and the Rani. He will also study with Drax for a bit. Drax will also go renegade but won't prove to be as malevolent. It's unclear, however, if Drax passed his final exams and became a Time Lord or is just a very technically-proficient Gallifreyan who is able to steer a TARDIS.

Azmael, one of the Doctor's teachers at the Academy, will also leave Gallifrey and become the benevolent ruler of a planet named Jocunda. The Doctor also studies under Borussa for a bit. Someone else who will play a significant role in his future.

Sometime during his studies at the Academy, the Doctor wanders into the Matrix Cloisters and is nearly lost forever. Fortunately, the Cloister Wraiths choose to help him out. As they do, they teach him the secret concerning the Prophecy of the Hybrid.

It's probably around this time that the Doctor also starts visiting a lone Shobogan who lives on a hill near the Academy. The hermit becomes a mentor to him and offers him some of the most significant advice at a crucial point in his life. On his first attempt to pass his final exams, the Doctor fails. Viciously upset, he leaves the Academy and goes to his mentor to cry out his sorrows to him. Without answering, the old hermit simply points to a nearby flower. The Doctor is touched by its simple beauty and comes to some sort of understanding about the nature of the Universe. He is at peace.

Shortly after that, the Mentor chooses to leave Gallifrey. His work is done - he will meet the Doctor, again, at another crucial point.


Emboldened by his encounter with his mentor, the Doctor returns to the Academy and is granted a second attempt at the final exam. He manages to scrape by and is granted the power and prestige of a Time Lord.

It is probably sometime around this point that the Corruption of Morbius occurs.  The Doctor claims in Brain of Morbius that he had a brief a moment of telepathic communion with the evil Time Lord and recognized his brain pattern. So the event probably takes place after he becomes a Time Lord. The ability of a psychic recognition of that nature is probably only bestowed on Time Lords so that they can recognize each other in different incarnations. But, given how active the Doctor becomes after being granted his title, Morbius' uprising has to happen fairly early on. Any later in the Doctor's career, and he might have been more involved in taking Morbius down. Which we don't get the impression happened. The Doctor probably never meets Morbius directly but saw him several times on Public Register. Which enables him to recognize him telepathically all those years later.

Morbius, of course, was a member of the High Council who turned into a megalomaniac and attempted to dominate the Universe. He left Gallifrey and formed a huge intergalactic cult that followed him until the Time Lords intervened and brought him to justice. He was executed on the planet Karn.

It's possible that Morbius' excursions into the Great Beyond became a source of inspiration for the many renegade Time Lords we start seeing in the next little while. Time Lords were known to rebel but they still remained on Gallifrey. But after Morbius, others would start abandoning their homeworld in search of adventures in time and space. This would be the Doctor's fate, eventually. But not before he makes a bit of a name for himself.

A strange cosmic phenomenon known as the Medussa's Cascade starts affecting the Nature of Time. When he was still just a young lad of 90, the Doctor seals if off before it can do much damage. He is revered for it but the fame causes him to be more and more reckless. We learn that he accidentally loses Gallifrey's moon for a bit in some other wild misadventure. Apparently, he also steals away the Lord President's daughter.

It's more than likely that he does mellow for a bit when he finally meets the Love of his Life (perhaps the President's daughter?). Impulsively, the two marry quite young (by Time Lord standards) and have a child shortly, thereafter. For the next century or so, the Doctor does attempt to live a more sedate life. For the sake of his family. His child grows up, also marries young and has a child, too. The Doctor and his grand-daughter become very close very quickly.

His relationship with his wife, however, disintegrates and the two of them separate. Shortly thereafter, he starts becoming restless again. He tries to stir things up politically. Attempting to get the Time Lords to become more involved with the rest of the Universe. Most of his campaigns fail, however. Gallifrey is too set in its ways. He has some success with certain issues like the banning of mini-scopes. But, for the most part, his influence is negligible. He's getting frustrated.

The Doctor notices that some Time Lords are starting to go AWOL. They're not just leaving the Panipticon to live out in the Wasteland, they're leaving Gallifrey, itself. Azmael, a teacher he greatly respected back at the Academy, is one of them.  He decides to employ a similar tactic.

Deciding no one will miss a TARDIS that's been recalled, he steals away with his grand-daughter and they venture out into the Universe. It is at this moment that he meets one of Clara's "splinters" for the first time. The encounter is so brief and so long ago that when he does meet her again in his Eleventh Incarnation (which is really his Thirteenth) he doesn't recognize her. But it is this Clara Splinter that advises him to take the Type-40 TARDIS that will eventually become frozen in the form of a police box as it visits 1960s Earth.

We know the rest from here....

There you go, a full account of the things that could've happened on Gallifrey before the Doctor's life actually starts being televised. You're welcome Brian Stewart! And now, the Big Question: Would you like a Part Four that chronicles all the affairs of Gallifrey during the TV series? It all seems pretty straighforward from this point, onwards. But if you'd like to see it documented, anyway, I can do it. Let me know in the comments...

Missed the other installments of History of Gallifrey? Here they are: 

Part 1:

Part 2:

1 comment:

  1. You bring up some interesting points here. I would also suggest that you take a look at the second series of New Adventure books. The last one deals with the time just before Rassilon takes power and the stagnation of the population.


Thanks for the comment! It will be posted shortly...